In 1963 one of the residents of the village of derenkuyu turkey started renovation works on his house he had an idea to expand the basement underneath his house the man took his tools and got to knocking down one of the walls after just a few blows a tool fell through the wall and seemed to be lost inside the rock behind the wall the man discovered a
(a table of results from elsewhere)
'''
**Electron affinities of radicals, calculated (gas phase, 298.15 K, ±0.6 kcal/mol)**

| radical | anion | electron affinity (kcal/mol) |
| --- | --- | --- |
| [CH2]C(=O)NC1CCCC2CC2(CCCc2ncco2)C1 | [CH2-]C(=O)NC1CCCC2CC2(CCCc2ncco2)C1 | 39.8 |
| CC(=O)[N]C1CCCC2CC2(CCCc2ncco2)C1 | CC(=O)[N-]C1CCCC2CC2(CCCc2ncco2)C1 | 67.6 |
| [CH2]C(=O)NC1CCCCCC1NC(=O)NC1CCCCC1 | [CH2-]C(=O)NC1CCCCCC1NC(=O)NC1CCCCC1 | 47.8 |
| CC(=O)[N]C1CCCCCC1NC(=O)NC1CCCCC1 | CC(=O)[N-]C1CCCCCC1NC(=O)NC1CCCCC1 | 76.6 |
| CC(=O)NC1CCCCCC1[N]C(=O)NC1CCCCC1 | CC(=O)NC1CCCCCC1[N-]C(=O)NC1CCCCC1 | 71.6 |
| CC(=O)NC1CCCCCC1NC(=O)[N]C1CCCCC1 | CC(=O)NC1CCCCCC1NC(=O)[N-]C1CCCCC1 | 70.2 |
| [CH2]C(=O)NC1CCCCCCC1 | [CH2-]C(=O)NC1CCCCCCC1 | 36.0 |
| CC(=O)[N]C1CCCCCCC1 | CC(=O)[N-]C1CCCCCCC1 | 63.0 |
| [CH2]C(=O)NC1CCCCCNC1 | [CH2-]C(=O)NC1CCCCCNC1 | 36.1 |
| CC(=O)[N]C1CCCCCNC1 | CC(=O)[N-]C1CCCCCNC1 | 62.7 |
| CC(=O)NC1CCCCC[N]C1 | CC(=O)NC1CCCCC[N-]C1 | 28.8 |
| [CH2]C(=O)NC1CCCCCSC1(C)C#Cc1c[nH]c(C(F)F)n1 | [CH2-]C(=O)NC1CCCCCSC1(C)C#Cc1c[nH]c(C(F)F)n1 | 47.0 |
| CC(=O)[N]C1CCCCCSC1(C)C#Cc1c[nH]c(C(F)F)n1 | CC(=O)[N-]C1CCCCCSC1(C)C#Cc1c[nH]c(C(F)F)n1 | 73.9 |
| CC(=O)NC1CCCCCSC1(C)C#CC1=C[N]C(C(F)F)=N1 | CC(=O)NC1CCCCCSC1(C)C#Cc1c[n-]c(C(F)F)n1 | 81.8 |
| [CH2]C(=O)NC1CCCCNCC1 | [CH2-]C(=O)NC1CCCCNCC1 | 34.9 |
| CC(=O)[N]C1CCCCNCC1 | CC(=O)[N-]C1CCCCNCC1 | 61.4 |
| [CH2]C(=O)NC1CCCCOC1 | [CH2-]C(=O)NC1CCCCOC1 | 38.7 |
| CC(=O)[N]C1CCCCOC1 | CC(=O)[N-]C1CCCCOC1 | 66.5 |

* * *

# Computed isomers (isolated molecules, 298.15 K)

## C11H20N4O4S (±0.3 kcal/mol)

isomer: relative enthalpy (kcal/mol)
C[C@@H]([C@H]1CCC[C@@H](O)C1)n1nnc(S(=O)(=O)CCO)n1: 0.0
C[C@@H]([C@H]1CCC[C@H](O)C1)n1nnc(S(=O)(=O)CCO)n1: 0.6
C[C@@H]([C@@H]1CCC[C@H](O)C1)n1nnc(S(=O)(=O)CCO)n1: 0.6
C[C@@H]([C@@H]1CCC[C@@H](O)C1)n1nnc(S(=O)(=O)CCO)n1: 0.7

## C7H15N3O (±0.2 kcal/mol)

NN[C@@H]1COC[C@H]2CCN[C@H]21: 0.0
NN[C@@H]1COC[C@@H]2CCN[C@@H]21: 0.6
NN[C@@H]1COC[C@H]2CCN[C@@H]21: 1.8
NN[C@@H]1COC[C@@H]2CCN[C@H]21: 1.8

## C7H15NO3S (±0.5 kcal/mol)

NS(=O)(=O)[C@@H]1CCC[C@H](CO)C1: 0.0
CC(=O)CNS(=O)(=O)CC(C)C: 6.9
CCN1CCO[C@@H](S(C)(=O)=O)C1: 29.2
CN(C)[C@@H]1CO[C@@H](S(C)(=O)=O)C1: 30.9
CO/C(CCCO)=N\C[S@@](C)=O: 37.7
CC(C)(C)[C@@H](CS(C)(=O)=O)N=O: 58.9

## C7H13NO2 (±0.2 kcal/mol)

OCC/C(=N/O)C1CCC1: 0.0
OCC/C(=N\O)C1CCC1: 0.4

* * *

# Interaction energies of CSCO and ethylene, C=C, S···C, computed (isolated molecules, molecules kept rigid in the shapes that they have in contact, zero with the same shapes far apart, ±0.1 kcal/mol)

distance (Å): interaction energy (kcal/mol)
3.53: -2.5
3.73: -3.5
3.93: -3.8
4.13: -3.6
4.33: -3.2
4.63: -2.5
4.93: -1.9
5.43: -1.1
5.93: -0.6
6.93: -0.2
7.93: -0.1
9.93: 0.0
'''
Secret tunnel taking an old lantern it took the man some time before he dared to enter the opening that had formed in his house it’s hard to even imagine what he must have felt at the time since he lived in this house all his life plucking up his courage the man went several dozen meters into the tunnel which led him to an amazing place an underground city
Just try to imagine it 18 floors underground where about 20 000 people could live comfortably the underground tunnel in this city which stretches for several kilometers connected darin cuyu with other similar underground cities nearby there was even a chapel located in one of the many rooms of the underground city there were also schools kitchens living
-- a data listing --
'''
Binding of pairs of molecules, calculated (gas phase, best geometry found, against the relaxed molecules far apart, machine-learned potential, ±0.1 kcal/mol)

| pair | binding energy (kcal/mol) |
| --- | --- |
| C=NCCCl with fluorobenzene (Fc1ccccc1) | 3.9 |
| C/C=C/C=C/N with hydrogen sulfide (S) | 4.0 |

23
C=NCCCl and Fc1ccccc1, binding energy 3.9 kcal/mol
C 0.6790 -0.9600 -1.3824
N 0.7471 0.2900 -1.5811
C 2.0684 0.8448 -1.7962
C 2.4791 1.6750 -0.5975
Cl 2.8532 0.6319 0.8057
H 1.5559 -1.6125 -1.4027
H -0.2878 -1.4057 -1.1723
H 2.0188 1.5142 -2.6570
H 2.8253 0.0763 -1.9908
H 1.6744 2.3357 -0.2903
H 3.3795 2.2440 -0.8069
F -0.4995 1.9447 1.0806
C -1.0878 0.7365 1.0811
C -0.5914 -0.2425 1.9210
C -1.2016 -1.4928 1.9097
C -2.2824 -1.7423 1.0700
C -2.7578 -0.7349 0.2353
C -2.1591 0.5200 0.2343
H 0.2586 -0.0250 2.5496
H -0.8283 -2.2719 2.5588
H -2.7522 -2.7151 1.0665
H -3.5953 -0.9242 -0.4208
H -2.4962 1.3139 -0.4144

18
C/C=C/C=C/N and S, binding energy 4.0 kcal/mol
C -2.0156 1.9609 -1.7511
C -1.5792 0.9683 -0.7231
C -0.3334 0.8825 -0.2363
C 0.0932 -0.0791 0.7599
C 1.3567 -0.1525 1.2058
N 1.8464 -1.1312 2.0718
H -2.4013 1.4633 -2.6419
H -2.8161 2.5968 -1.3702
H -1.1873 2.6006 -2.0515
H -2.3298 0.2770 -0.3526
H 0.4219 1.5708 -0.6054
H -0.6473 -0.7769 1.1387
H 2.1098 0.5264 0.8258
H 1.1355 -1.5910 2.6188
H 2.6114 -0.8283 2.6510
S 1.2713 -3.3371 -0.7470
H 1.8125 -2.7385 0.3237
H 0.6512 -2.2119 -1.1165
'''
Back to the piece.
Quarters and even stables the upper levels had residential complexes while the lower levels had hospitals and monasteries the city had a complex ventilation system thanks to which both people and animals could survive underground archaeologists believe that the city still hasn’t been fully uncovered there’s a theory that the underground city was created back in the byzantine era between the years 870 and 1180
And living quarters stables kitchens schools and underground streets were used during raids or natural disasters it is believed that around that time the chapels and about 600 entrances appeared there thanks to which it was possible to go up to the surface and come back darren cuyu was closed off from the inside with huge stones there are also other theories according to which the city was created by
Christians during their persecution by muslims today darin kuyu has become a popular attraction in turkey a huge number of people from all over the world come to see this incredible and huge underground structure with their own eyes it’s hard to even believe that people did this by hand over a thousand years ago without modern equipment but only using basic hand tools
Only a small part of the tunnels is open for tourists while the rest of the many kilometers of underground streets are closed to the public this city is huge even by modern standards it’s located completely underground and it was discovered by a complete accident about a half a century ago however after its discovery it’s hard not to wonder how much of our history
Still remains unknown and whether everything we’re so used to believing is actually true share your thoughts in the comments.